Which lines further down have "atom" in them? List them unchanged.

# Relaxed crystal structure (calculated, ±0.7 kcal/mol per atom)

### LiCr2P3O12
Space group P2_1/c (No. 14), 72 atoms in the conventional cell
Cell: a = 8.149 Å, b = 8.441 Å, c = 14.046 Å, β = 124.83 °
Li ×4 at 0.4971 0.2149 0.1775; neighbours 5 O at 1.92–2.38 Å
Cr ×4 at 0.8728 0.4698 0.6196; neighbours 6 O at 1.84–1.94 Å
Cr ×4 at 0.3577 0.5357 0.1139; neighbours 6 O at 1.79–1.96 Å
P ×4 at 0.5329 0.6129 0.6420; neighbours 4 O at 1.52–1.54 Å
P ×4 at 0.9608 0.7471 0.4931; neighbours 4 O at 1.50–1.55 Å
P ×4 at 0.7533 0.3828 0.1478; neighbours 4 O at 1.52–1.54 Å
O ×4 at 0.0029 0.3737 0.4181; neighbours 1 P at 1.50 Å, 1 Cr at 1.91 Å
O ×4 at 0.6894 0.8805 0.1151; neighbours 1 P at 1.52 Å, 1 Cr at 1.93 Å
O ×4 at 0.6005 0.0749 0.6745; neighbours 1 P at 1.53 Å, 1 Cr at 1.89 Å, 1 Li at 1.98 Å
O ×4 at 0.9445 0.0182 0.7260; neighbours 1 P at 1.54 Å, 1 Cr at 1.84 Å
O ×4 at 0.4924 0.2271 0.3166; neighbours 1 P at 1.53 Å, 1 Cr at 1.92 Å, 1 Li at 1.98 Å
O ×4 at 0.6698 0.4458 0.4600; neighbours 1 P at 1.52 Å, 1 Cr at 1.89 Å
O ×4 at 0.8820 0.1206 0.4399; neighbours 1 P at 1.55 Å, 1 Cr at 1.79 Å
O ×4 at 0.7540 0.6780 0.9327; neighbours 1 P at 1.52 Å, 1 Li at 1.95 Å, 1 Cr at 1.96 Å
O ×4 at 0.2227 0.7960 0.8337; neighbours 1 P at 1.52 Å, 1 Cr at 1.94 Å, 1 Li at 2.38 Å
O ×4 at 0.3327 0.5747 0.9775; neighbours 1 P at 1.52 Å, 1 Cr at 1.84 Å
O ×4 at 0.4019 0.9924 0.7603; neighbours 1 P at 1.54 Å, 1 Cr at 1.89 Å, 1 Li at 1.92 Å
O ×4 at 0.9810 0.8163 0.8973; neighbours 1 P at 1.54 Å, 1 Cr at 1.86 Å
Volume 198.3 Å³ per formula unit, formation energy -959 kcal/mol

* * *

# Relaxed crystal structures (±5 kJ/mol per atom)

LiCrP2O7
Space group C2/c (No. 15), 44 atoms in the conventional cell
Cell: a = 6.368 Å, b = 8.130 Å, c = 8.869 Å, β = 102.49 °
Li ×4 at 0.5000 0.1976 0.7500
Cr ×4 at 0.5000 0.1756 0.2500
P ×8 at 0.2221 0.9942 0.4529
O ×8 at 0.2460 0.1473 0.3593
O ×8 at 0.2156 0.8370 0.3606
O ×8 at 0.3806 0.9972 0.6082
O ×4 at 0.5000 0.5000 0.5000
Volume 112.1 Å³ per formula unit, formation energy -2667 kJ/mol

Li7Co3Mn2O12
Space group Pm (No. 6), 24 atoms in the conventional cell
Cell: a = 5.732 Å, b = 2.804 Å, c = 12.343 Å, β = 102.28 °
Li ×1 at 0.5191 0.0000 0.0209
Li ×1 at 0.3395 0.5000 0.1736
Li ×1 at 0.6715 0.5000 0.8370
Li ×1 at 0.8329 0.0000 0.6640
Li ×1 at 0.9893 0.5000 0.4899
Li ×1 at 0.1432 0.0000 0.3196
Li ×1 at 0.8330 0.5000 0.1715
Mn ×1 at 0.0022 0.0000 0.0065
Mn ×1 at 0.3330 0.0000 0.6652
Co ×1 at 0.6659 0.0000 0.3300
Co ×1 at 0.5001 0.5000 0.4987
Co ×1 at 0.1663 0.5000 0.8321
O ×1 at 0.2283 0.5000 0.9891
O ×1 at 0.0822 0.0000 0.1514
O ×1 at 0.3924 0.0000 0.8236
O ×1 at 0.5634 0.5000 0.6623
O ×1 at 0.7216 0.0000 0.4947
O ×1 at 0.8918 0.5000 0.3339
O ×1 at 0.7762 0.5000 0.9974
O ×1 at 0.5872 0.0000 0.1793
O ×1 at 0.9445 0.0000 0.8368
O ×1 at 0.1031 0.5000 0.6707
O ×1 at 0.2731 0.0000 0.5085
O ×1 at 0.4404 0.5000 0.3435
Volume 193.9 Å³ per formula unit, formation energy -4418 kJ/mol

LaPt2B2C
Space group I4/mmm (No. 139), 12 atoms in the conventional cell
Cell: a = 3.849 Å, c = 10.748 Å
La ×2 at 0.0000 0.0000 0.0000
B ×4 at 0.0000 0.0000 0.3624
Pt ×4 at 0.0000 0.5000 0.2500
C ×2 at 0.5000 0.5000 0.0000
Volume 79.6 Å³ per formula unit, formation energy -374 kJ/mol

MgY2Al
Space group Fm-3m (No. 225), 16 atoms in the conventional cell
Cell: a = 7.326 Å
Y ×8 at 0.2500 0.2500 0.7500
Mg ×4 at 0.5000 0.0000 0.5000
Al ×4 at 0.5000 0.5000 0.5000
Volume 98.3 Å³ per formula unit, formation energy -131 kJ/mol

BaMn2Sb2

# Relaxed crystal structure (calculated, ±0.7 kcal/mol per atom)
Space group P2_1/c (No. 14), 72 atoms in the conventional cell
# Relaxed crystal structures (±5 kJ/mol per atom)
Space group C2/c (No. 15), 44 atoms in the conventional cell
Space group Pm (No. 6), 24 atoms in the conventional cell
Space group I4/mmm (No. 139), 12 atoms in the conventional cell
Space group Fm-3m (No. 225), 16 atoms in the conventional cell